Request.
Which lines below have "per" in them? List them unchanged.

Material.
<<<
# Relaxed crystal structures (calculated, ±0.05 eV per atom)

### Mg5Si9
Space group P1 (No. 1), 28 atoms in the conventional cell
Cell: a = 5.733 Å, b = 7.451 Å, c = 13.371 Å, α = 87.82 °, β = 79.22 °, γ = 69.96 °
Mg ×1; neighbours 5 Si at 2.69–3.15 Å, 4 Mg at 3.00–3.40 Å
Mg ×1; neighbours 6 Si at 2.77–3.13 Å, 2 Mg at 3.00–3.39 Å
Mg ×1; neighbours 6 Si at 2.69–3.10 Å, 5 Mg at 2.84–3.24 Å
Mg ×1; neighbours 6 Si at 2.81–3.09 Å, 4 Mg at 3.09–3.39 Å
Mg ×1; neighbours 6 Si at 2.73–3.03 Å, 4 Mg at 2.84–3.13 Å
Mg ×1; neighbours 6 Si at 2.54–2.90 Å, 3 Mg at 3.00–3.24 Å
Mg ×1; neighbours 7 Si at 2.70–3.10 Å, 3 Mg at 2.90–3.24 Å
Mg ×1; neighbours 5 Si at 2.75–3.03 Å, 4 Mg at 2.96–3.40 Å
Mg ×1; neighbours 4 Si at 2.70–3.05 Å, 2 Mg at 3.24–3.25 Å
Mg ×1; neighbours 4 Si at 2.61–2.91 Å, 5 Mg at 2.90–3.25 Å
Si ×1; neighbours 4 Si at 2.38–2.53 Å, 2 Mg at 2.90–3.09 Å
Si ×1; neighbours 2 Si at 2.33 Å, 4 Mg at 2.61–2.94 Å
Si ×1; neighbours 2 Si at 2.37–2.43 Å, 5 Mg at 2.62–2.83 Å
Si ×1; neighbours 3 Si at 2.36–2.50 Å, 3 Mg at 2.74–2.76 Å
Si ×1; neighbours 3 Si at 2.38–2.41 Å, 2 Mg at 2.87–2.98 Å
Si ×1; neighbours 3 Si at 2.40–2.47 Å, 3 Mg at 2.96–3.10 Å
Si ×1; neighbours 3 Si at 2.36–2.41 Å, 2 Mg at 2.76 Å
Si ×1; neighbours 3 Si at 2.34–2.47 Å, 3 Mg at 2.71–3.15 Å
Si ×1; neighbours 4 Si at 2.36–2.42 Å, 1 Mg at 3.10 Å
Si ×1; neighbours 3 Si at 2.43 Å, 3 Mg at 2.66–2.73 Å
Si ×1; neighbours 2 Si at 2.38–2.47 Å, 5 Mg at 2.74–2.91 Å
Si ×1; neighbours 2 Si at 2.37–2.40 Å, 4 Mg at 2.66–3.05 Å
Si ×1; neighbours 4 Si at 2.37–2.53 Å, 2 Mg at 2.80–2.91 Å
Si ×1; neighbours 3 Si at 2.33–2.36 Å, 2 Mg at 2.69–2.74 Å
Si ×1; neighbours 4 Si at 2.33–2.40 Å, 1 Mg at 3.08 Å
Si ×1; neighbours 4 Si at 2.33–2.45 Å, 2 Mg at 3.05–3.09 Å
Si ×1; neighbours 3 Si at 2.44–2.50 Å, 5 Mg at 2.75–3.03 Å
Si ×1; neighbours 2 Si at 2.38–2.50 Å, 6 Mg at 2.54–3.13 Å
Volume 263.4 Å³ per formula unit, formation energy 2.24 eV per formula unit

### MgSi2
Space group P1 (No. 1), 24 atoms in the conventional cell
Cell: a = 6.263 Å, b = 6.382 Å, c = 11.300 Å, α = 91.17 °, β = 90.22 °, γ = 91.12 °
Mg ×1; neighbours 6 Si at 2.70–2.93 Å, 4 Mg at 3.20–3.25 Å
Mg ×1; neighbours 6 Si at 2.68–3.06 Å, 4 Mg at 3.06–3.48 Å
Mg ×1; neighbours 5 Si at 2.67–3.02 Å, 3 Mg at 3.09–3.40 Å
Mg ×1; neighbours 5 Si at 2.72–2.83 Å, 4 Mg at 2.97–3.41 Å
Mg ×1; neighbours 7 Si at 2.68–3.09 Å, 4 Mg at 3.09–3.40 Å
Mg ×1; neighbours 6 Si at 2.68–2.90 Å, 4 Mg at 3.01–3.48 Å
Mg ×1; neighbours 7 Si at 2.70–3.06 Å, 3 Mg at 3.14–3.24 Å
Mg ×1; neighbours 7 Si at 2.62–3.01 Å, 4 Mg at 2.97–3.42 Å
Si ×1; neighbours 4 Si at 2.38–2.46 Å, 2 Mg at 2.88–2.93 Å
Si ×1; neighbours 3 Si at 2.37–2.44 Å, 4 Mg at 2.78–3.02 Å
Si ×1; neighbours 2 Si at 2.38 Å, 4 Mg at 2.68–2.95 Å
Si ×1; neighbours 4 Si at 2.33–2.51 Å, 2 Mg at 2.83–2.90 Å
Si ×1; neighbours 3 Si at 2.39–2.42 Å, 4 Mg at 2.75–2.98 Å
Si ×1; neighbours 3 Si at 2.33–2.41 Å, 3 Mg at 2.71–3.01 Å
Si ×1; neighbours 3 Si at 2.38–2.40 Å, 3 Mg at 2.77–2.96 Å
Si ×1; neighbours 3 Si at 2.37–2.43 Å, 3 Mg at 2.68–3.09 Å
Si ×1; neighbours 3 Si at 2.38–2.43 Å, 4 Mg at 2.71–3.02 Å
Si ×1; neighbours 3 Si at 2.36–2.41 Å, 2 Mg at 2.71–2.78 Å
Si ×1; neighbours 3 Si at 2.34–2.39 Å, 2 Mg at 2.70–2.93 Å
Si ×1; neighbours 2 Si at 2.39–2.42 Å, 4 Mg at 2.62–3.05 Å
Si ×1; neighbours 3 Si at 2.34–2.46 Å, 2 Mg at 2.70–3.06 Å
Si ×1; neighbours 3 Si at 2.37–2.51 Å, 3 Mg at 2.68–2.83 Å
Si ×1; neighbours 3 Si at 2.39–2.44 Å, 4 Mg at 2.67–3.02 Å
Si ×1; neighbours 3 Si at 2.36–2.46 Å, 3 Mg at 2.72–3.06 Å
>>>

Reply.
# Relaxed crystal structures (calculated, ±0.05 eV per atom)
Volume 263.4 Å³ per formula unit, formation energy 2.24 eV per formula unit